[Exercise]
Give each line further down that contains "meV".

[Given]
~~~
## Crystal structures of CoNi2Se4 (computed, from a machine-learned potential, ±7 meV/atom)

A) C2/m, 113.8 Å³ per formula unit, energy above the lowest 9 meV/atom; a = 11.846 Å, b = 3.586 Å, c = 6.129 Å, β = 119.0 °
   Co (0.000, 0.000, 0.500): 6 Se at 2.41–2.43 Å
   Ni (0.264, 0.000, 0.789): 6 Se at 2.37–2.53 Å
   Se (0.113, 0.000, 0.949): 3 Ni at 2.37–2.42 Å, 1 Co at 2.41 Å
   Se (0.367, 0.000, 0.522): 2 Co at 2.43 Å, 3 Ni at 2.47–2.53 Å

B) Cm, 115.0 Å³ per formula unit, energy above the lowest 0 meV/atom; a = 12.018 Å, b = 3.584 Å, c = 6.142 Å, β = 119.6 °
   Co (0.260, 0.000, 0.279): 6 Se at 2.35–2.48 Å
   Ni (0.498, 0.500, 0.002): 6 Se at 2.41–2.49 Å
   Ni (0.240, 0.500, 0.722): 6 Se at 2.37–2.49 Å
   Se (0.122, 0.000, 0.453): 3 Ni at 2.37–2.41 Å, 1 Co at 2.38 Å
   Se (0.380, 0.500, 0.538): 2 Co at 2.35 Å, 2 Ni at 2.44–2.48 Å
   Se (0.365, 0.000, 0.027): 1 Co at 2.43 Å, 4 Ni at 2.46–2.49 Å
   Se (0.136, 0.500, 0.979): 3 Ni at 2.45–2.49 Å, 2 Co at 2.48 Å
~~~

[Solution]
## Crystal structures of CoNi2Se4 (computed, from a machine-learned potential, ±7 meV/atom)
A) C2/m, 113.8 Å³ per formula unit, energy above the lowest 9 meV/atom; a = 11.846 Å, b = 3.586 Å, c = 6.129 Å, β = 119.0 °
B) Cm, 115.0 Å³ per formula unit, energy above the lowest 0 meV/atom; a = 12.018 Å, b = 3.584 Å, c = 6.142 Å, β = 119.6 °